Written By Infiniti
Original Guide By Psv02
Special Thanks To Venomblood, Avantoe, Gain Again, Bulimic Pig, Ambo100, Shamin_Rock
The city of Sophanem can be found at the far southern part of the Kharidian Desert, past the Shantay Pass and to the south. This city, although found in the middle of nowhere, has many attractions such as the quests: Icthlarin's Little Helper and Contact! and the minigame: Pyramid Plunder. Sophanem has its particularity in it though: everything is infected there! All the people have spots on them and the cows and the frogs are infected too! Like all other cities in the desert you do not need waterskins to survive here.
Map of the City
There are many attractions in Sophanem including two pyramids, a temple for the lesser deities and another temple for the priests. Each has its uses.
(1) Rug Merchant
The Rug Merchant will allow you to ride a Magic Carpet to the south of Pollnivneach. Here are the prices:
- Original price: 200gp
- With Ring of Charos: 100gp
- Having done Rogue Trader with Ring of Charos: 75gp
Note: You can only access this carpet ride after you have finished Icthlarin's Little Helper.
(2) The Entrance
The entrance - which is just next to the rug merchant - to Sophanem is a big gate in a large brick wall. There are two priests guarding the entrance.
Note: You can only open the gate after you have started Icthlarin's Little Helper.
(3) The Pyramid (for the Pyramid Plunder Minigame)
This pyramid is used for a minigame called Pyramid Plunder. It is used for training thieving at a fast rate. Please note that the higher your thieving level, the faster you will train. Do not attempt this minigame without having read this guide. To enter the minigame you will have to go in of the four doors. Three of the four lead to empty tombs and one of them has a mummy inside. Watch out, because if you fail opening the door that leads to the mummy, a bandaged hand will come and knock you out!
Warning! This dungeon, as Jagex has stated, is highly dangerous, and you will lose your items if you die. Do not bring any valuables in here.
(4) The Pyramid (for the Icthlarin's Little Helper Quest)
Here is Klenter's Pyramid, used in the Icthlarin's Little Helper Quest. It's located in the center of the city, and inside you'll find some level 84 Zombies, a few level 92 Scarabs, some wall crushers, hidden trapdoors, a big black pit and some mysterious rooms full of sarcophaguses...
Notes: You cannot go in the pyramid without a kitten or a cat. After you have finished Icthlarin's Little Helper you should not have to go back in the dungeon again.
(5) The Priest Temple

To the west of the city is temple with many priests in it. At the top of it is a High Priest. He is important in the quest Ichthlarin's Little Helper and he starts Contact!. There is a ladder at the south of the temple which brings you up to the first floor with another ladder to the roof but there is nothing up there. There is also an altar on the ground floor where you can recharge your prayer near the high priest.
(6) Temple of the Lesser Deities

(a table of results from elsewhere)
/*
Heats of reaction, computed (isolated molecules, 298.15 K, ±0.6 kcal/mol):

reaction: heat of reaction (kcal/mol)
CN(C)CNCc1ccc([N+](=O)[O-])cc1 + O (water) ⇌ CN(C)CNCc1ccccc1 + O[N+](=O)[O-] (nitric acid): 31.1
CNCN(C)C + Cc1ccccc1 (toluene) ⇌ CN(C)CNCc1ccccc1 + C (methane): -4.6
CN(C)CNCc1cccc([N+](=O)[O-])c1 + O (water) ⇌ CN(C)CNCc1ccccc1 + O[N+](=O)[O-] (nitric acid): 31.2
CN(C)CNCc1cccc(Cl)c1 + Cl (hydrogen chloride) ⇌ CN(C)CNCc1ccccc1 + ClCl (chlorine): 29.9
Nc1nonc1Cl + 2 O (water) ⇌ O=[N+]([O-])c1nonc1Cl + 3 [H][H] (hydrogen): 127.4
C#C (acetylene) + Cc1cccc(Br)c1 ⇌ C#Cc1cccc(Br)c1 + C (methane): -7.3
C#Cc1cccc(Br)c1Cl + Cl (hydrogen chloride) ⇌ C#Cc1cccc(Br)c1 + ClCl (chlorine): 26.1
C#Cc1cc(Cl)cc(Br)c1 + Cl (hydrogen chloride) ⇌ C#Cc1cccc(Br)c1 + ClCl (chlorine): 28.3
C=Cc1cccc(Br)c1 ⇌ C#Cc1cccc(Br)c1 + [H][H] (hydrogen): 41.3
*/

At the north-east of the city is a temple. It is used in the Contact! quest. After you have started the quest you can go down the ladder to an underground dungeon. There is a bank (broken or fixed, depending if you finished the quest or not) and 2 sophanem guards there (with no spots!) who can sell you a torch for 200gp and a tinderbox for 50gp. From there you can enter the maze from a trapdoor. Again, there is a ladder to the second floor but there is nothing up there.
(7) Bridge and Gate to Menaphos
You can cross this bridge to Menaphos but when you get there all you see is a big gate with two Menaphite Guards on the other side. It is used in Contact! in a cut-scene. Later on, maybe Menaphos will open up and allow you to go in.
(8) Centerpiece
At the south of town is a centerpiece used to make salt. To find out how to make salt, speak to the Embalmer.
(12) Siamun
Just east of Raetul is a very tidy house (a lot tidier than the others) with Raetul and his cat, Neite in it. Raetul is present in the Rogue Trader Minigame and he is not the most pleasant person in Sophanem...
There is one main shop here in Sophanem, which is the Linen Shop. There is also a Carpenter and an Embalmer, who will buy supplies from you.
(9) Embalmer
The Embalmer is in the south-east of town. He buys and sells things. In his backyard he has a camel named Neferti and if you talk to him with a camulet on he will tell you he wants to see the world. The embalmer will buy all of your Buckets of Sap for 30gp each, and Salt for 20gp each. You can obtain Sap by using a Knife with an Evergreen Tree while carrying a bucket in your inventory.
To make salt:
1. Use a bucket with the lake north of Sophanem
2. Use the bucket of salt with the centerpiece a the south-west of the city.
To make sap:
1. Use a knife with an evergreen tree with a bucket in your inventory.
He also sells things (you can only trade him after you have finished Icthlarin's Little Helper):
Embalmer |
Picture |
Item |
Price |
Pot |
1gp |
Gnome Spice |
3gp |
Curry Leaf |
28gp |
Pile of Salt |
30gp |
Bucket of Sap |
45gp |
Anti-Poison (3) |
432gp |
There's a book called the embalming manual on the first floor up a ladder, which is used in the Icthlarin's Little Helper Quest.
(10) Carpenter
The Carpenter is a nice man in the east of town who will buy all of your Willow Logs for 40gp each.
(11) Raetul
Raetul sells various supplies including fabrics, desert clothes and needles and threads. He was called the linen worker in the old days but Jagex has changed his name.
Raetul and Co's Cloth Store |
Picture |
Item |
Price |
Linen |
30gp |
Desert Shirt |
40gp |
Desert Robe |
40gp |
Silk |
30gp |
Thread |
1gp |
Needle |
1gp |
These are the various people that you will find wandering around Sophanem.
They are very unfriendly and just stare at you when you try to talk to them. They are all over town.

They are situated in the priest temple with the high priest.

Klenter the Ghost
You need a ghostspeak amulet to talk to him. He is south of the pyramid plunder minigame.


He talks about the pyramid plunder minigame and is south of it.

Guardian Mummy
Talk to him to start the Pyramid Plunder minigame. He is situated inside the pyramid.

Plagued Cows

Plagued Frogs (Level 11)

Locusts (Level 18)

Mummies (Level 84)

Scarabs (Level 92)
These can poison you.